Lease incentives are commonly used by landlords to entice tenants to enter into a lease. The most common type of lease incentive relates to new tenancies in commercial buildings.
These inducements can take many forms, including upfront cash payments, non-cash items such as motor vehicles or boats, expensive paintings, holiday packages, rent-free or rent-discounted periods for the leased premises or for premises in other cities, free fit-out of the premises, payment of removal costs or for the surrender of any existing leased premises, and interest-free loans. The enticements can even be a combination of any of the above.
What are the income tax implications? The income tax treatment however of such lease incentives can vary depending on the nature of the incentive provided.
Tenants For tenants in receipt of a lease incentive, it must be determined as to whether the incentive is assessable in their hands as “ordinary income” or alternatively under a specific tax provision. Certain incentives may not be assessable.
Further, the incentive may affect the extent to which certain tenancy costs are deductible to the tenant.
The circumstances in which certain lease incentives are assessable to the tenant have been established based on a body of case law. As a general rule, lease incentives received by a tenant would be treated as assessable income in their hands.
For cash incentives, the ATO considers that the receipt would typically be assessed as ordinary income. This applies irrespective of whether it is an incentive to:
move into a new buildingstay in an existing buildingto take up additional floor space, ora relocation in the same building.
Non-cash incentives such as cars, boats, paintings and other benefits, which can be converted into cash, will be taxable at their full money value.
The law would ordinarily assess taxpayers on the receipt of a non-cash benefit as if it were convertible into cash. The value assessed would generally be the arm’s length value less any consideration paid. It should be noted however that the assessable amount would be reduced to the extent that:
the cost of the benefit, if it had been incurred by the tenant, would have been deductible, orthe provider of the benefit would not be entitled to a deduction for the cost of the benefit provided (such as where the expenditure would constitute entertainment).
Further, a deduction for depreciation will generally be available if the item is used to produce assessable income.
The receipt of a rent-free period will typically not be subject to tax. The receipt of a rent free period or reduced rent from a landlord would result in an assessable amount, but a deduction equal to the value of the incentive would also be available. The net effect is that no amount would be assessed to the lessee.
~~~
## Relaxed crystal structures (calculated, from a machine-learned potential, ±1.2 kcal/mol per atom)

### Zr2OsCu
Space group Fm-3m (No. 225), 16 atoms in the conventional cell
Cell: a = 6.518 Å
Zr ×8 at 0.2500 0.7500 0.7500; neighbours 4 Os at 2.82 Å, 4 Cu at 2.82 Å, 6 Zr at 3.26 Å
Cu ×4 at 0.5000 0.5000 0.5000; neighbours 8 Zr at 2.82 Å, 6 Os at 3.26 Å
Os ×4 at 0.0000 0.5000 0.5000; neighbours 8 Zr at 2.82 Å, 6 Cu at 3.26 Å
Volume 69.2 Å³ per formula unit, formation energy -32 kcal/mol
Same arrangement of atoms: Li2PtCd, NaMgCd2, Zr2TcRh, Lu2PdPt

### MgSi2
Space group Cm (No. 8), 24 atoms in the conventional cell
Cell: a = 9.498 Å, b = 3.593 Å, c = 11.950 Å, β = 92.10 °
Mg ×2 at 0.6322 0.5000 0.0456; neighbours 10 Si at 2.79–3.00 Å, 1 Mg at 3.12 Å
Mg ×2 at 0.7349 0.5000 0.8009; neighbours 6 Si at 2.67–2.84 Å, 3 Mg at 2.96–3.12 Å
Mg ×2 at 0.8313 0.0000 0.6227; neighbours 8 Si at 2.80–2.91 Å, 4 Mg at 2.94–2.96 Å
Mg ×2 at 0.9266 0.5000 0.4461; neighbours 8 Si at 2.67–3.11 Å, 2 Mg at 2.94 Å
Si ×2 at 0.9114 0.5000 0.9815; neighbours 4 Si at 2.53–2.61 Å, 4 Mg at 2.68–2.85 Å
Si ×2 at 0.8609 0.0000 0.1328; neighbours 6 Si at 2.56–2.65 Å, 3 Mg at 2.81–2.98 Å
Si ×2 at 0.7590 0.5000 0.2597; neighbours 5 Si at 2.55–2.64 Å, 2 Mg at 2.69–2.79 Å
Si ×2 at 0.5432 0.0000 0.6927; neighbours 4 Si at 2.61–2.65 Å, 6 Mg at 2.80–3.11 Å
Si ×2 at 0.5321 0.0000 0.2272; neighbours 4 Si at 2.59–2.65 Å, 3 Mg at 2.83–3.00 Å
Si ×2 at 0.9603 0.0000 0.8394; neighbours 4 Si at 2.53–2.65 Å, 5 Mg at 2.67–2.91 Å
Si ×2 at 0.6196 0.5000 0.5491; neighbours 4 Si at 2.61–2.64 Å, 5 Mg at 2.81–2.91 Å
Si ×2 at 0.7007 0.0000 0.4024; neighbours 5 Si at 2.55–2.64 Å, 4 Mg at 2.67–2.87 Å
Volume 50.9 Å³ per formula unit, formation energy 15 kcal/mol


Crystal structure (computed, ±1.2 kcal/mol per atom)

Nb3Fe
Space group Fm-3m (No. 225), 16 atoms in the conventional cell
Cell: a = 6.345 Å
Nb ×4 at 0.0000 0.0000 0.0000; neighbours 8 Nb at 2.75 Å, 6 Fe at 3.17 Å
Nb ×8 at 0.2500 0.2500 0.2500; neighbours 10 Nb at 2.75–3.17 Å, 4 Fe at 2.75 Å
Fe ×4 at 0.0000 0.5000 0.0000; neighbours 14 Nb at 2.75–3.17 Å
Volume 63.9 Å³ per formula unit, formation energy 1 kcal/mol

* * *

Crystal structures (±5 kJ/mol per atom)

NbFe2
Space group P6_3/mmc (No. 194), 12 atoms in the conventional cell
Cell: a = 4.834 Å, c = 7.877 Å
Nb ×4 at 0.6667 0.3333 0.9391; neighbours 12 Fe at 2.81–2.84 Å, 4 Nb at 2.95–2.98 Å
Fe ×2 at 0.0000 0.0000 0.0000; neighbours 6 Fe at 2.42 Å, 6 Nb at 2.83 Å
Fe ×6 at 0.8313 0.6627 0.2500; neighbours 6 Fe at 2.39–2.45 Å, 6 Nb at 2.81–2.84 Å
Volume 39.9 Å³ per formula unit, formation energy -33 kJ/mol
Same arrangement of atoms: DyMn2, HfRe2, NbCr2, YTc2

---

NbFe3
Space group I4/mmm (No. 139), 8 atoms in the conventional cell
Cell: a = 3.559 Å, c = 8.317 Å
Nb ×2 at 0.0000 0.0000 0.0000; neighbours 12 Fe at 2.52–2.74 Å, 4 Nb at 3.56 Å
Fe ×2 at 0.0000 0.0000 0.5000; neighbours 4 Nb at 2.52 Å, 8 Fe at 2.74 Å
Fe ×4 at 0.0000 0.5000 0.2500; neighbours 8 Fe at 2.52–2.74 Å, 4 Nb at 2.74 Å
Volume 52.7 Å³ per formula unit, formation energy 16 kJ/mol
Same arrangement of atoms: GdBi3, ScAl3, Na3Pr
~~~
For other non-cash incentives (such as free fit-outs, holidays, interest free loans, free plant, holiday packages, etc), the tax treatment can vary.
For example, the receipt of an interest-free loan is generally treated as tax-free if it is a genuine business loan.
Free fit-out is typically assessable on value provided, and a capital allowance deduction may be available if the tenant becomes the “holder” of the fit-out. Conversely, the fit-out may not be assessable if it is owned by the landlord instead. Removal expenses are normally assessable.
The table below sets out the tax treatment for the tenant in respect of certain types of lease incentives received.📷
Landlords For landlords, the primary tax issue is typically whether the provision of the incentive would be an allowable deduction either under the general deduction rules or some other provision under the law (such as the capital allowance provisions).
[a table of results, not part of this text]
+++
## Crystal structures of NaCr2FeO10 (calculated, ±9 kJ/mol)

A) C2/c, 179.6 Å³ per formula unit, energy above the lowest 4.6 kJ/mol; a = 13.809 Å, b = 5.298 Å, c = 10.281 Å, β = 107.2 °
   Na (0.500, 0.309, 0.750): 8 O at 2.42–2.89 Å
   Cr (0.894, 0.270, 0.532): 4 O at 1.60–1.73 Å
   Fe (0.750, 0.750, 0.500): 6 O at 1.66–1.93 Å
   O (0.818, 0.955, 0.077): 1 Cr at 1.73 Å, 1 Fe at 1.87 Å, 1 Na at 2.89 Å
   O (0.871, 0.562, 0.589): 1 Cr at 1.72 Å, 1 Fe at 1.93 Å, 1 Na at 2.42 Å
   O (0.877, 0.727, 0.872): 1 Cr at 1.60 Å, 1 Na at 2.43 Å
   O (0.509, 0.701, 0.610): 1 Cr at 1.60 Å, 1 Na at 2.55 Å
   O (0.713, 0.716, 0.639): 1 Fe at 1.66 Å

B) P-1, 179.1 Å³ per formula unit, energy above the lowest 0.0 kJ/mol; a = 5.262 Å, b = 5.421 Å, c = 7.407 Å, α = 69.9 °, β = 70.8 °, γ = 68.1 °
   Na (0.000, 0.500, 0.500): 6 O at 2.37–2.52 Å
   Cr (0.584, 0.066, 0.721): 4 O at 1.60–1.73 Å
   Fe (0.000, 0.000, 0.000): 6 O at 1.66–1.94 Å
   O (0.110, 0.721, 0.917): 1 Fe at 1.66 Å
   O (0.223, 0.181, 0.763): 1 Cr at 1.72 Å, 1 Fe at 1.94 Å, 1 Na at 2.41 Å
   O (0.305, 0.848, 0.120): 1 Cr at 1.73 Å, 1 Fe at 1.87 Å
   O (0.293, 0.777, 0.499): 1 Cr at 1.60 Å, 1 Na at 2.52 Å
   O (0.698, 0.742, 0.741): 1 Cr at 1.60 Å, 1 Na at 2.37 Å

## Crystal structures of NaCr2O4 (±5 kJ/mol)

1) Pnma, 67.6 Å³ per formula unit, relative energy 0.0 kJ/mol
   Na: 8 O at 2.30–2.53 Å
   Cr: 6 O at 1.86–1.97 Å
   Cr: 6 O at 1.95–2.03 Å
   O: 3 Cr at 1.86–1.96 Å, 2 Na at 2.47–2.53 Å
   O: 3 Cr at 1.90–1.97 Å, 2 Na at 2.36 Å
   O: 3 Cr at 1.95 Å, 2 Na at 2.30 Å
   O: 3 Cr at 1.94–2.03 Å, 2 Na at 2.53 Å

2) Pmmn, 80.2 Å³ per formula unit, relative energy 25.9 kJ/mol
   Na: 6 O at 2.38–2.47 Å
   Na: 6 O at 2.35–2.46 Å
   Cr: 6 O at 1.94–1.98 Å
   Cr: 6 O at 1.93 Å
   O: 3 Cr at 1.94–1.98 Å, 2 Na at 2.46 Å
   O: 3 Cr at 1.93 Å, 1 Na at 2.35 Å
   O: 3 Cr at 1.93–1.96 Å, 1 Na at 2.38 Å

3) C2/c, 75.7 Å³ per formula unit, relative energy 56.0 kJ/mol
   Na: 4 O at 2.12 Å
   Cr: 6 O at 1.89–1.98 Å
   Cr: 6 O at 1.99 Å
   O: 3 Cr at 1.89–2.00 Å, 1 Na at 2.12 Å
   O: 3 Cr at 1.92–2.00 Å, 1 Na at 2.12 Å

## Crystal structures of NaCr2S4 (±7 meV/atom)

a) P-1, 140.6 Å³ per formula unit, energy above the lowest 206 meV/atom; a = 6.611 Å, b = 8.127 Å, c = 10.674 Å, α = 81.2 °, β = 82.9 °, γ = 89.3 °
   Na: 5 to 6 S at 2.65–3.35 Å
   Cr: 4 to 6 S at 2.19–2.47 Å
   S: 0 to 1 S at 2.07 Å, 2 to 3 Cr at 2.19–2.47 Å, 1 to 2 Na at 2.65–3.35 Å
b) P2/m, 134.7 Å³ per formula unit, energy above the lowest 11 meV/atom; a = 5.770 Å, b = 3.423 Å, c = 6.822 Å, β = 90.5 °
   Na: 6 S at 2.83–2.85 Å
   Cr: 6 S at 2.37–2.38 Å
   S: 3 Cr at 2.37–2.38 Å, 1 to 2 Na at 2.83–2.85 Å
c) P-1, 133.7 Å³ per formula unit, energy above the lowest 0 meV/atom; a = 3.454 Å, b = 5.766 Å, c = 7.339 Å, α = 70.1 °, β = 76.9 °, γ = 88.0 °
   Na: 6 S at 2.81–2.90 Å
   Cr: 6 S at 2.33–2.42 Å
   S: 3 Cr at 2.33–2.42 Å, 1 to 2 Na at 2.81–2.90 Å
d) I4_1/amd, 129.5 Å³ per formula unit, energy above the lowest 117 meV/atom; a = 7.732 Å, c = 8.665 Å
   Na: 8 S at 2.58–3.42 Å
   Cr: 6 S at 2.37–2.43 Å
   S: 3 Cr at 2.37–2.43 Å, 2 Na at 2.58–3.42 Å

## Crystal structures of NaCr3O8 (±1.9 kcal/mol)

a) C2/m, 155.0 Å³ per formula unit, energy above the lowest 0.0 kcal/mol
   Na: 6 O at 2.38–2.43 Å
   Cr: 6 O at 1.95 Å
   Cr: 4 O at 1.60–1.69 Å
   O: 2 Cr at 1.64–1.95 Å
   O: 1 Cr at 1.60 Å, 1 Na at 2.43 Å
   O: 2 Cr at 1.69–1.96 Å, 1 Na at 2.38 Å

b) Pnnm, 152.4 Å³ per formula unit, energy above the lowest 5.5 kcal/mol
   Na: 6 O at 2.23–2.32 Å
+++
As a general proposition, the provision of lease incentives should give rise to an allowable deduction if the landlord is in the business of leasing properties. This will be the case provided that the outgoing is not capital or private and domestic in nature.
Note that the general anti-avoidance provisions may apply where the provision of lease incentives is for the purposes of benefiting an associate of the landlord or shifting income to an associate.
For incentives, such as interest-free loans, no amounts would be treated as being deductible for both principal and foregone interest. Rent-free periods are also not deductible, as rent foregone is not a loss or an outgoing.
For free fit-outs, if the landlord owns the fit-out, a capital allowance deduction is permitted. The gift of a free holiday is treated as an entertainment expense, and is therefore not deductible. Removal expenses however are deductible.
Other considerations? The relevant lease incentive should be properly documented as part of the lease agreement, and perhaps your client’s solicitor may be able to assist in this regard. Note that there are also possible GST considerations.
The ATO’s taxation ruling IT 2631 (read it here) delves deeper into lease incentive considerations. Also, see the GST ruling GSTR 2003/16 (here it is).
# [property], [tax deductions], [taxable income]